If Satoshi Kon worked in live action, he would have a reputation as a director who confidently blends genres and seems happy to work in any of them. His oeuvre includes the films Perfect Blue (a Hitchcockian or rather De Palma-esque thriller about stalking) and Millenium Actress (a tale of ageing and lost love) plus the terrific TV series Paranoia Agent, about a creature from the collective subconscious who kills those overwhelmed by guilt and lost opportunities. Paprika combines all these themes but is somehow less than the sum of its parts. This might be because Paranoia Agent at its best is one of the finest animés ever produced while Perfect Blue (though overrated) has won such great reknown that audiences are waiting for a perfect follow-up.
What follows is a data listing that someone left in the piece.
/*
Isostructural Mg14TiA, A = Cr, Mo and W, Amm2 (No. 38) (computed, machine-learned potential, ±0.05 eV per atom)

compound: Mg14TiCr, Mg14TiMo, Mg14TiW
a (Å): 10.081, 10.058, 10.059
b (Å): 6.264, 6.084, 6.067
c (Å): 10.943, 11.030, 11.019
formation energy (eV per formula unit): 1.66, 2.11, 2.74

Relaxed crystal structure (±0.03 eV/atom)

LiMnTiO4
Space group P4_3 (No. 78), 28 atoms in the conventional cell
Cell: a = 6.173 Å, c = 7.015 Å
Li ×4; neighbours 6 O at 1.95–2.25 Å
Ti ×4; neighbours 6 O at 1.77–2.19 Å, 1 Mn at 2.85 Å
Mn ×4; neighbours 6 O at 1.87–2.30 Å, 1 Ti at 2.85 Å
O ×4; neighbours 1 Ti at 1.77 Å, 2 Li at 1.95–1.99 Å, 1 Mn at 2.06 Å
O ×4; neighbours 2 Mn at 1.87–2.25 Å, 1 Ti at 1.97 Å, 2 Li at 2.05–2.19 Å
O ×4; neighbours 2 Mn at 1.87–2.30 Å, 2 Ti at 2.03–2.19 Å, 1 Li at 2.25 Å
O ×4; neighbours 2 Ti at 1.88–1.99 Å, 1 Mn at 2.04 Å, 1 Li at 2.19 Å
Volume 66.8 Å³ per formula unit, formation energy -2.607 eV/atom

Crystal structures of Li4Mn3TiO8 (±2 kcal/mol)

A) P1, 179.9 Å³ per formula unit, relative energy 32.9 kcal/mol
   Li: 4 O at 1.94–2.03 Å
   Ti: 4 O at 1.82–1.83 Å
   Mn: 4 O at 1.77–2.06 Å
   O: 0 to 1 Ti at 1.82–1.83 Å, 2 Li at 1.94–2.03 Å, 1 to 2 Mn at 1.77–2.06 Å
B) P-1, 147.5 Å³ per formula unit, relative energy 0.0 kcal/mol
   Li: 6 O at 1.98–2.39 Å
   Ti: 6 O at 1.87–2.04 Å
   Mn: 6 O at 1.90–2.24 Å
   O: 0 to 1 Ti at 1.87–2.04 Å, 3 Li at 1.98–2.39 Å, 2 to 3 Mn at 1.90–2.24 Å


Mixtures of solids and their lowest-energy products at 0 K (computed)

AcBr3 + SbBr3: no products of lower energy found
CdF2 + NaF: no products of lower energy found
GaN + Zn3N2: no products of lower energy found
NbCl5 + RuCl3: no products of lower energy found

---

AcBr3 + Os: no products of lower energy found
IrSe2 + 2 Pd -> Ir + 2 PdSe   -38 ± 18 kJ/mol
PuF4 + TlF: no products of lower energy found
3 ZnS + 2 Lu -> 3 Zn + Lu2S3   -522 ± 30 kJ/mol
CsCl + CoCl2 -> CsCoCl3   -42 ± 4 kJ/mol
6 BN + 6 Ce -> CeB4 + 2 CeN + Ce3B2N4   -666 ± 150 kJ/mol

---

AcBr3 + Tb: no products of lower energy found
CuBr2 + Mg ⟶ Cu + MgBr2   -4.02 ± 0.08 eV
3 PtTe2 + 5 Gd ⟶ GdPt3 + 2 Gd2Te3   -16.60 ± 0.5 eV
YbF3 + Cu: no products of lower energy found
PdTe + Tl2Te3 ⟶ PdTe2 + 2 TlTe   -0.33 ± 0.2 eV
NiI2 + LaI3: no products of lower energy found
Cs2Te + Pt: no products of lower energy found
Ac2O3 + TcO2: no products of lower energy found
ThCl4 + 15 Be ⟶ 2 BeCl2 + Be13Th   -0.47 ± 0.4 eV
Ga2Te3 + PdTe2: no products of lower energy found

---

Relaxed crystal structures (±0.07 eV/atom)

### Ac2CdHg
Space group Fm-3m (No. 225), 16 atoms in the conventional cell
Cell: a = 7.995 Å
Ac ×8 at 0.2500 0.2500 0.2500; neighbours 4 Hg at 3.46 Å, 4 Cd at 3.46 Å, 6 Ac at 4.00 Å
Cd ×4 at 0.0000 0.5000 0.5000; neighbours 8 Ac at 3.46 Å
Hg ×4 at 0.0000 0.0000 0.5000; neighbours 8 Ac at 3.46 Å
Volume 127.7 Å³ per formula unit, formation energy -0.432 eV/atom
Same arrangement of atoms: Lu2ZnHg, Y2CdTl, Y2CuZn, Tm2CuZn

### AcCdHg2
Space group Fm-3m (No. 225), 16 atoms in the conventional cell
Cell: a = 7.464 Å
Ac ×4 at 0.0000 0.0000 0.0000; neighbours 8 Hg at 3.23 Å, 6 Cd at 3.73 Å, 12 Ac at 5.28 Å
Cd ×4 at 0.5000 0.5000 0.5000; neighbours 8 Hg at 3.23 Å, 6 Ac at 3.73 Å
Hg ×8 at 0.2500 0.7500 0.2500; neighbours 4 Ac at 3.23 Å, 4 Cd at 3.23 Å
Volume 104.0 Å³ per formula unit, formation energy -0.495 eV/atom
Same arrangement of atoms: Li2NdIn

### LaAcCd2
Space group Fm-3m (No. 225), 16 atoms in the conventional cell
Cell: a = 7.922 Å
*/
This is not to say that Paprika isn’t entertaining or beguiling; there are plenty of scenes that will stay with the viewer long after the film has ended. This is a film that offers extraordinary spectacle, so it is a shame the first UK release comes on DVD. The visuals are crafted with great subtlety and photographic skill, and the film boasts the most exemplary handling of dappled and reflected light ever seen in a cartoon. This is not simply a technical accomplishment, but is used to infer that a person’s subconscious is a skewed reflection of the real world and that their dreams are realms of shadows and ethereal light.
The opening sequence depicting a cop’s nightmares, ranging from the big top to film noir, is startling and arresting. The idea of a dream virus that reduces people to babbling idiots in the conscious world and sees them trapped in a parade of junk imagery from late twentieth-century zeitgeist (showing the pollution of the collective subconscious with adverts and jingles, to use one of Alan Moore’s metaphors) is a powerful one. The film utilises a melange of imagery from not only the Western world but across Asia, and sees our heroine Paprika take on the identity of Monkey from the seminal 1970s TV series (itself based on a sixteenth-century Chinese folk tale) to fight giant frogs and good luck charms, a mishmash of international symbols. This may leave casual viewers bewildered, and as we near the end of the film, the narrative becomes as hard to grasp as the final monster of smoke and shadows. Add to that that the plot feels over-familiar and you have a film that is overall something of a mixed bag.
[numbers from a calculation, not part of this article]
Lowest-energy products of mixtures of solids, 0 K (computed)

PtF4 + 2 Fe ⟶ Pt + 2 FeF2
Formation energies (eV): PtF4 -6.27; Fe 0.00; Pt 0.00; FeF2 -7.40.
ΔE = 1×(0.00) + 2×(-7.40) − 1×(-6.27) − 2×(0.00) = -8.53 ± 0.14 eV

IrCl3 + AsCl5: no products of lower energy found

HfSe2 + Rb2Se: no products of lower energy found

SrCl2 + U: no products of lower energy found


PtF4 + 2 RbF = Rb2PtF6   -67 ± 1.5 kcal/mol
4 AuF3 + 3 Th = 4 Au + 3 ThF4   -1162 ± 9 kcal/mol


PtF4 + CrF3: no products of lower energy found
SiSe2 + ZnSe: no products of lower energy found
YbCl3 + PCl5: no products of lower energy found
3 US3 + 2 Ir → Ir2S3 + 3 US2   -1.67 ± 1.2 eV
GaI3 + TcI4: no products of lower energy found
PbF2 + PuF4: no products of lower energy found


PtF4 + 2 Cu → Pt + 2 CuF2   -4.93 ± 0.14 eV
ScI3 + NdI3: no products of lower energy found
2 Ag2Se + Re → 4 Ag + ReSe2   -0.49 ± 0.3 eV
HF + TlF3: no products of lower energy found


Crystal structure (±0.05 eV/atom)

MgFePt2
Space group I4/mmm (No. 139), 8 atoms in the conventional cell
Cell: a = 4.032 Å, c = 7.120 Å
Mg ×2 at 0.5000 0.5000 0.5000; neighbours 8 Pt at 2.69 Å, 4 Fe at 2.85 Å
Fe ×2 at 0.5000 0.5000 0.0000; neighbours 8 Pt at 2.69 Å, 4 Mg at 2.85 Å
Pt ×4 at 0.5000 0.0000 0.7500; neighbours 4 Mg at 2.69 Å, 4 Fe at 2.69 Å, 4 Pt at 2.85 Å
Volume 57.9 Å³ per formula unit, formation energy -0.491 eV/atom
Same arrangement of atoms: LiAg2Sb, MnPt2Zn, NiPt2Al, Ni2CuGe


Crystal structure (±1.2 kcal/mol per atom)

### NbPtGa
Space group F-43m (No. 216), 12 atoms in the conventional cell
Cell: a = 6.082 Å
Nb ×4 at 0.7500 0.7500 0.2500
Ga ×4 at 0.5000 0.0000 0.5000
Pt ×4 at 0.5000 0.5000 0.5000
Volume 56.2 Å³ per formula unit, formation energy 1 kcal/mol

-----

# Crystal structures (calculated, ±5 kJ/mol per atom)

Ca3BiN
Space group Cm (No. 8), 10 atoms in the conventional cell
Cell: a = 8.770 Å, b = 8.447 Å, c = 6.092 Å, β = 93.62 °
Ca ×4 at 0.7007 0.7014 0.5953; neighbours 1 N at 2.16 Å, 2 Bi at 3.08–3.27 Å
Ca ×2 at 0.4041 0.0000 0.0011; neighbours 1 N at 2.17 Å, 2 Bi at 3.08–3.27 Å
Bi ×2 at 0.5068 0.0000 0.4946; neighbours 6 Ca at 3.08–3.27 Å
N ×2 at 0.1863 0.0000 0.8127; neighbours 3 Ca at 2.16 Å
Volume 225.2 Å³ per formula unit, formation energy -126 kJ/mol

Ho2C3
Space group I-43d (No. 220), 40 atoms in the conventional cell
Cell: a = 8.106 Å
Ho ×16 at 0.5507 0.5507 0.5507; neighbours 9 C at 2.47–2.78 Å, 11 Ho at 3.33–3.70 Å
C ×24 at 0.0000 0.2500 0.2923; neighbours 1 C at 1.34 Å, 6 Ho at 2.47–2.78 Å
Volume 66.6 Å³ per formula unit, formation energy -192 kJ/mol

TiIrGe
Space group Pnma (No. 62), 12 atoms in the conventional cell
Cell: a = 6.256 Å, b = 3.939 Å, c = 7.352 Å
Ti ×4 at 0.5266 0.7500 0.3135; neighbours 5 Ge at 2.70–2.76 Å, 6 Ir at 2.86–2.95 Å, 6 Ti at 3.26–3.94 Å
Ge ×4 at 0.7609 0.7500 0.6221; neighbours 4 Ir at 2.43–2.50 Å, 5 Ti at 2.70–2.76 Å
Ir ×4 at 0.6543 0.7500 0.9400; neighbours 4 Ge at 2.43–2.50 Å, 6 Ti at 2.86–2.95 Å, 2 Ir at 2.90 Å
Volume 45.3 Å³ per formula unit, formation energy -218 kJ/mol

CeTe3
Space group Cmcm (No. 63), 16 atoms in the conventional cell
Cell: a = 4.356 Å, b = 25.861 Å, c = 4.357 Å
Ce ×4 at 0.5000 0.1682 0.7500; neighbours 9 Te at 3.22–3.35 Å, 4 Ce at 4.36 Å
Te ×4 at 0.5000 0.0696 0.2500; neighbours 4 Te at 3.08 Å, 2 Ce at 3.35 Å
Te ×4 at 0.0000 0.0698 0.7500; neighbours 4 Te at 3.08 Å, 2 Ce at 3.35 Å
Te ×4 at 0.0000 0.2046 0.2500; neighbours 5 Ce at 3.22–3.29 Å
Volume 122.7 Å³ per formula unit, formation energy -463 kJ/mol
But if it’s spectacle you’re looking for, Paprika delivers in spades: Roll up! Roll up! Come see the amazing flying redhead on her magic cloud! Gasp as the fattest man on earth creates brain-scanning devices that bring your wildest fantasies to life! Paprika certainly has enough attractions to hook potential new fans, and will hopefully lead them towards the director’s more esoteric and challenging work.
Alex Fitch